Exodus 12

The Word Made Fresh

1The LORD spoke again to Moses and Aaron in Egypt and said, 2“From now on this will be the first month of the year for you. 3Tell all the Israelites that on the tenth day of this month each household shall select a lamb. 4If the family is too small to eat a whole lamb, it should partner with their closest neighbor. The lamb is to be separated into the number of servings needed for the number of people who will eat of it. 5The lamb must be a year-old male without any flaws. You can select it from the sheep or the goats. 6Keep it until the fourteenth day of this month, then all of you will slaughter your lambs at twilight. 7Take some of the blood and smear it on the doorposts and lintels of the entrance to the house in which it will be eaten. 8Eat the lamb that same night, roasted over fire. Eat it with unleavened bread and bitter herbs. 9Don’t eat it raw or boiled, but roast the entire lamb — head, legs and inner organs included – over a fire 10Don’t leave any of it until morning. Burn up anything that is left. 11Eat it with your clothes and shoes on and your staff in your hand. Eat it quickly! This is the Passover of the LORD! 12I will pass over the entire land of Egypt that night and put to death every first born human and animal. That is how I will levy justice against all the gods of Egypt, for I am the LORD. 13The blood on your doorways will be a flag for you. When I see the blood, I will pass over you and no harm will come to you when I strike the Egyptians.

14“This day will be an annual remembrance for you to observe before me. This is a festival to me for you to observe throughout your generations. 15Eat the unleavened bread for seven days. On the first day remove all the yeast from your houses. Anyone who eats bread baked with yeast through the seven days will be cast out from Israel. 16On the first day and the seventh day gather in a solemn assembly. Do no work on the first and seventh days except to prepare what you must eat.

Pasted in at this point: simulation data
Calculated geometry and vibrations of C[Si](C)(C)[C@@]12CCC[C@@H]1COC[C@@H]2Cl, C11H21ClOSi (isolated molecules, Å, at the energy minimum):

35
C[Si](C)(C)[C@@]12CCC[C@@H]1COC[C@@H]2Cl
C 0.4869 -0.0796 2.8930
Si -0.2590 -0.8136 1.3449
C -2.0534 -1.2489 1.6516
C 0.6296 -2.4274 0.9958
C -0.1487 0.4267 -0.1250
C 1.1182 1.2956 -0.0213
C 2.2421 0.3551 -0.4674
C 1.6086 -0.5906 -1.5120
C 0.0902 -0.3207 -1.4711
C -0.2788 0.5420 -2.6758
O -1.5742 1.1021 -2.5881
C -1.6320 2.0005 -1.5016
C -1.4552 1.2229 -0.2100
Cl -1.6141 2.3808 1.1599
H 1.5559 0.1049 2.7754
H 0.3638 -0.7765 3.7243
H 0.0078 0.8606 3.1640
H -2.6353 -0.3887 1.9833
H -2.1110 -2.0114 2.4307
H -2.5283 -1.6599 0.7583
H 0.2701 -2.9169 0.0900
H 0.4387 -3.1054 1.8308
H 1.7095 -2.3071 0.9135
H 1.0521 2.1504 -0.6986
H 1.2765 1.6982 0.9772
H 2.6001 -0.2204 0.3878
H 3.0991 0.8976 -0.8623
H 1.9933 -0.3900 -2.5137
H 1.8364 -1.6307 -1.2929
H -0.4944 -1.2421 -1.5272
H -0.2610 -0.0626 -3.5816
H 0.4553 1.3497 -2.7952
H -0.8672 2.7787 -1.6002
H -2.6122 2.4710 -1.5193
H -2.3094 0.5557 -0.1171

Harmonic vibrations (cm^-1): 55, 81, 137, 144, 156, 169, 184, 196, 206, 209, 218, 225, 243, 247, 270, 312, 350, 370, 384, 397, 454, 548, 591, 621, 652, 682, 692, 700, 710, 764, 770, 793, 803, 856, 863, 864, 872, 895, 912, 956, 975, 978, 1026, 1041, 1072, 1085, 1106, 1146, 1163, 1173, 1225, 1231, 1246, 1251, 1258, 1285, 1286, 1292, 1294, 1322, 1329, 1336, 1344, 1362, 1381, 1391, 1419, 1459, 1461, 1465, 1470, 1475, 1481, 1498, 1501, 1505, 1517, 1526, 2982, 3012, 3024, 3027, 3028, 3042, 3043, 3048, 3051, 3098, 3100, 3100, 3102, 3103, 3105, 3111, 3116, 3118, 3122, 3122, 3125
Zero-point energy: 190.9 kcal/mol
Entropy at 298.15 K (vibrations below 60 cm^-1 counted as 60): 516.8 J/(mol K)
Rotational constants (GHz): 0.649, 0.560, 0.415
Back to the page.

17“From now on keep the holy day of unleavened bread because it will be on this day that I brought your families out of Egypt. Celebrate this day from now on, permanently. 18In the first month of the year, from the evening of the fourteenth day of the month through the evening of the twenty-first day, you may eat only bread without yeast. 19For seven days there must be no yeast in your homes. Whoever eats leavened bread will be removed from the people of Israel, whether that person is a foreigner or a native. 20Eat nothing leavened with yeast. Wherever you settle, you may have only unleavened bread.”

21So, Moses summoned all the elders of Israel. He said, “Go out and choose a lamb for your family and slaughter the lamb for the Passover. 22Use a hyssop branch to dip in the lamb’s blood and mark your doorposts and lintel with the blood. Then you must remain indoors until morning, 23because the LORD will go through the land to strike the Egyptians, but when the LORD sees the blood at your door, the destroyer will not be allowed to enter that house to kill anyone. 24This is a ritual you will observe from now on. Hand it down to your children. 25When you arrive in the land the LORD has promised to give you, you will continue to observe this holiday. 26When your children ask, ‘Why are we doing this?’ 27tell them, ‘This is the Passover sacrifice to the LORD because the LORD passed over the Israelite homes in Egypt and when the Egyptians were struck down, our homes were spared.'”

When Moses finished these instructions, the elders bowed down and worshiped God. 28Then the Israelites did everything just as the LORD had ordered Moses and Aaron.

29At midnight the LORD took the lives of all the firstborn offspring in Egypt, from Pharaoh, who sat on the throne, to the prisoners in the dungeon, and even including all the animals. 30Pharaoh, and his government officials, and all the Egyptian people were awakened during the night and there was bitter mourning in Egypt because there was not a single family that did not suffer a loss.

31Pharaoh summoned Moses and Aaron in the middle of the night. “Get out!” he ordered. “Get away from my people, you and all the Israelites! Go and worship the LORD; that’s what you wanted. 32Take your flocks and herds as well and get out! But also, say a good word for me.”

33The Egyptian people begged the Israelites to hurry and leave the land, “Or we will all die!” they said. 34So the people gathered their dough without yeast and wrapped their bowls in their clothing or carried them on their shoulders. 35They had done what Moses told them to do and had asked the Egyptians for gifts of silver and gold and for clothing as well. 36The LORD had made the Egyptians willing to give them whatever they asked, and that is how they looted the Egyptians.

The piece is interrupted here by numbers from a calculation:
'''
Reaction thermochemistry (computed, gas phase, 298.15 K, from a machine-learned potential, ±0.6 kcal/mol):

| reaction | ΔH (kcal/mol) |
| --- | --- |
| BrC=CC1CO1 + O (water) → OC(Br)CC1CO1 | -15.8 |
| BrC=CC1CO1 + C=CC=C (1,3-butadiene) → BrC1CC=CCC1C1CO1 | -43.3 |
| BrC=CC1CO1 + C (methane) → C=CBr + CC1CO1 (methyloxirane) | 4.3 |
| BrC=CC1CO1 + ClCl (chlorine) → ClC1(C=CBr)CO1 + Cl (hydrogen chloride) | -29.7 |
| BrC=Cc1cccs1 + BrBr (bromine) → BrC(Br)C(Br)c1cccs1 | -20.2 |
| BrC=Cc1cccs1 + C=CC=C (1,3-butadiene) → BrC1CC=CCC1c1cccs1 | -39.9 |
| BrC=Cc1cccs1 + Cl (hydrogen chloride) → ClC(Br)Cc1cccs1 | -10.2 |
| BrC=Cc1cccs1 + ClCl (chlorine) → Clc1ccc(C=CBr)s1 + Cl (hydrogen chloride) | -25.6 |
'''

37There were about 600,000 Israelites on foot, not counting the children. They went on foot from Rameses to Succoth. 38A mixture of other people went with them as well, and also a large number of animals including flocks and herds. 39They baked unleavened bread with the dough they had brought with them. It was not leavened with yeast because they were forced to leave Egypt and had no time, nor had they brought any provisions.

40The Israelites had lived in Egypt 430 years. 41On the day the 430th year ended they left the country of Egypt. 42The LORD kept vigil over them to bring them safely out of Egypt, and the anniversary of that night the Israelites have kept as a vigil for the LORD by the people from generation to generation.

Pasted in at this point: a data listing
+++
Enthalpies of isomers, computed (isolated molecules, 298.15 K, ±1.1 kJ/mol):

C9H17Br

| isomer | enthalpy above the lowest of these (kJ/mol) |
| --- | --- |
| CC(C)[C@H]1CC[C@H](Br)CC1 | 0 |
| CC(C)[C@H]1CC[C@@H](Br)CC1 | 1 |

C16H29N

| isomer | enthalpy above the lowest of these (kJ/mol) |
| --- | --- |
| C1CC[C@@H]2C[C@H]3CCNCC[C@@H]3CCC[C@@H]2C1 | 0 |
| C1CC[C@@H]2C[C@@H]3CCNCC[C@H]3CCC[C@H]2C1 | 1 |
| C1CC[C@@H]2C[C@@H]3CCNCC[C@@H]3CCC[C@H]2C1 | 1 |
| C1CC[C@@H]2C[C@@H]3CCNCC[C@H]3CCC[C@@H]2C1 | 5 |

C4H4N2S2

| isomer | enthalpy above the lowest of these (kJ/mol) |
| --- | --- |
| Sc1cnc(S)nc1 | 0 |
| Sc1cnc(S)cn1 | 12 |

C14H14ClNO

| isomer | enthalpy above the lowest of these (kJ/mol) |
| --- | --- |
| C=C[C@@H](CC#N)OC/C=C/c1ccc(Cl)cc1 | 0 |
| C=C[C@@H](CC#N)OC/C=C\c1ccc(Cl)cc1 | 3 |


A distorted molecule: calculated positions (Å) and forces (eV/Å, ±0.009); atoms in the order of the SMILES, hydrogens last

[SiH3][C@H]1C=CCCC1:

Energy above the relaxed shape: 1.061 eV

19
positions, forces
Si 2.263 -0.222 -0.376 -1.023 -1.314 -2.509
C 0.669 0.774 -0.476 1.701 2.250 3.982
C -0.299 0.280 -1.345 0.745 -0.686 -6.550
C -1.396 -0.368 -1.091 -3.412 -1.833 0.567
C -1.846 -0.636 0.345 1.186 0.917 -1.740
C -0.756 -0.383 1.313 2.695 -0.676 0.728
C 0.024 0.909 0.958 0.856 -1.533 0.061
H 3.220 0.397 0.395 1.392 1.034 1.501
H 2.814 -0.193 -1.790 -0.175 -0.167 0.528
H 2.115 -1.667 0.017 -0.100 0.531 -0.014
H 1.015 1.808 -0.775 -0.273 -0.951 0.105
H 0.041 0.317 -2.481 -0.977 0.140 2.122
H -2.166 -0.741 -1.861 1.725 0.725 0.899
H -2.246 -1.594 0.409 -0.624 -1.784 0.200
H -2.628 0.037 0.502 -1.526 1.086 0.566
H -1.116 -0.312 2.347 0.059 -0.118 -0.249
H 0.045 -1.218 1.281 -1.443 0.927 0.135
H 0.804 1.054 1.725 -0.392 0.267 -0.270
H -0.696 1.686 0.985 -0.414 1.190 -0.063

Bond to hydrogen, length, relaxed length, force on H away from its neighbour:
Si1–H8 1.376 1.479 2.274
Si1–H9 1.518 1.477 -0.559
Si1–H10 1.505 1.477 -0.504
C2–H11 1.131 1.096 -0.981
C3–H12 1.186 1.085 -2.308
C4–H13 1.151 1.083 -1.990
C5–H14 1.040 1.091 1.895
C5–H15 1.044 1.096 1.929
C6–H16 1.097 1.089 -0.262
C6–H17 1.158 1.092 -1.671
C7–H18 1.104 1.091 -0.430
C7–H19 1.060 1.094 1.152
+++

43The LORD said to Moses and Aaron, “These are the rules for the Passover meal: no foreigner may take part in it, 44but any slave you may have purchased may take part if he has been circumcised, but a temporary member of your house, 45or a hired hand, may not take part in it. 46The meat must be eaten in one family; it cannot be taken outside. And you may not break any of the animal’s bones. 47All of the Israelites must take part. 48If a foreigner living with you wishes to celebrate the Passover of the LORD, all his men with him must be circumcised and then he may take part in the celebration and he can be treated as a native among you. But no uncircumcised person can eat the Passover meal. 49There will be one set of rules for the native and for the foreigner who lives with you.

50The Israelites did everything the way the LORD ordered Moses and Aaron to do it. 51And that very day the LORD brought the Israelites, group by group, out of Egypt.


1-13: The month in which the angel of death visited the homes of the Egyptians is reckoned as the first month of the year. The Jewish calendar is extremely complex, based on weekly, lunar, and solar cycles, and revised through the centuries as Egyptian, Babylonian and other influences took hold. In addition, there are two calendars in use, an ecclesiastical calendar in which Abib (now called Nisan) is the first month of the year, and a civil calendar according to which Tishri is the first month (it is the 7th month in the ecclesiastical calendar). Rosh Hashanah, “head of the year,” is in the month of Tishri, corresponding roughly to September. Passover is celebrated the week of the first full moon following the spring equinox, and thus falls on a different day every year in the Gregorian calendar which we use today. The Christian holy day of Easter also falls on a different day each year because the record of the Gospels clearly ties the crucifixion and resurrection of Jesus to the Jewish Passover.

So here is where all the confusion begins, with God giving Moses and Aaron instructions to prepare the people for leaving Egypt. On the tenth day of Abib each Israelite household is to set aside a lamb. Families too small to consume a whole lamb are to join with a neighbor. They are to stare at it longingly, I suppose, for four days. Then, on the fourteenth of Abib they are to slaughter the lamb at sundown. Some of the blood is to be sprinkled on the doorposts and lintels of the house in which they eat it. The whole lamb, including the head, legs and internal organs, is to be roasted over fire. The whole animal is to be eaten with unleavened bread and bitter herbs before the morning; any part of it that is left is to be burned. When they eat it, they are to be fully dressed, with shoes on and staff in hand, ready to leave.

The LORD tells them that on that night all the firstborn animal and human in every Egyptian household will be struck down by a plague, but that he will pass over the houses marked with the lamb’s blood. In verse 12 it is clearly said that this is a judgment on “all the gods of Egypt,” indicating that this is a cosmic battle being waged above the awareness of mere mortals.

14-20: The Passover must be observed every year from then on, God says. The next morning, they are to hold a “solemn assembly.” For seven days they must not eat bread that has been leavened. If they do, the punishment is being banished from the congregation (excommunicated, we might say). Another solemn assembly is to be held on the seventh day.

21-28: Moses calls the elders together and gives them the instructions with a few minor additions he apparently thinks of himself. Go select the lambs, he says, slaughter them, and use a hyssop branch and a basin (two little added details) to mark your doorways. Do not go outside your door until morning (another little added detail) because the LORD is going to pass through and strike down the Egyptians (all of them, it sounds like here). From his tone it is going to happen that very night. Maybe it is the 14th of Abib when he tells them all this, for there is certainly some urgency about him, but they are supposed to select the lamb on the 10th. By the way, he says, you have to do this every year from now on, and when your children ask why, tell them about the Passover of the LORD when the Egyptians were struck down, but the Israelites were spared. Everybody runs out to find a lamb.

29-32: At midnight, the plague strikes and in every Egyptian house the firstborn of animals and humans dies. A great cry goes up from the land. Pharaoh is himself included, for his firstborn is found dead. He immediately summons Moses and Aaron in the night (but they aren’t supposed to go outside, are they?) and tells them to pack up and go right this very minute and worship the LORD. And please, he adds, get me a blessing, too. Pharaoh is becoming a believer in the God of Israel, though not a worshiper.

33-36: The Egyptians are eager to see them go and give them whatever they ask.

37-39: They leave in haste, more than half a million of them, and head eastward toward the border. A “mixed multitude” is with them, meaning that it was not just the Israelites who were escaping.

40-42: They have been in Egypt now for 430 years.

43-49: Some more rules are given for observing the Passover. Foreigners cannot eat the lamb (perhaps in view of the “mixed multitude” that accompanied them), nor anyone who is not circumcised. If resident aliens (referring, of course, to a time many years hence when they will actually reside in the land of Canaan) want to join the observance, well, that’s okay if all their men are circumcised.

50-51: “All the Israelites did just as the LORD had commanded Moses and Aaron.” That won’t happen very often.


God has finally decided that, after over four hundred years, it is time for the descendants of Abraham, Isaac and Jacob to be rescued. We should never ask, “Why has God not answered my prayers.” Instead, we should ask God to give us patience and strength to cling to hope however long it may take for us to be rescued from our trials.